Input:
Mixtures of solids and their lowest-energy products at 0 K (computed, from a machine-learned potential)

NiO + Hg: no products of lower energy found
Lu2Se3 + Th → 2 LuSe + ThSe   −11 ± 20 kJ/mol
Li2Te + BeTe: no products of lower energy found
TmN + SmN: no products of lower energy found
6 PuS2 + 2 Al → Al2S3 + 3 Pu2S3   −654 ± 170 kJ/mol
Sm2O3 + As2O5 → 2 SmAsO4   −400 ± 19 kJ/mol
PdCl2 + BeCl2: no products of lower energy found
Np2S5 + 6 Rb → 2 NpS + 3 Rb2S   −735 ± 110 kJ/mol

To do:
Repeat everything above word for word.

Result:
Mixtures of solids and their lowest-energy products at 0 K (computed, from a machine-learned potential)

NiO + Hg: no products of lower energy found
Lu2Se3 + Th → 2 LuSe + ThSe   −11 ± 20 kJ/mol
Li2Te + BeTe: no products of lower energy found
TmN + SmN: no products of lower energy found
6 PuS2 + 2 Al → Al2S3 + 3 Pu2S3   −654 ± 170 kJ/mol
Sm2O3 + As2O5 → 2 SmAsO4   −400 ± 19 kJ/mol
PdCl2 + BeCl2: no products of lower energy found
Np2S5 + 6 Rb → 2 NpS + 3 Rb2S   −735 ± 110 kJ/mol